Company of Heroes: Opposing Fronts v2.201 patch

– Performance improvements, especially on single-core systems.
– Fixed a bug with account secret question collisions.
– Removed the ability to add chat messages with no content.
– Streamlined the in game downloader and added checksum verification.
– Increased the default volume mix output, should now be equivalent to original CoH.
– Fixed a bug where speech and music would stop mid-game.
– Replays now restore the custom atmosphere, and also do not reset the atmosphere for save games.
– Fixed a bug that resulted in the UI losing functionality after watching an NIS.
– The screen no longer remains black if you save the game during a black screen transition.
– Fixed a number of incorrect speech triggers.
Pasted in at this point: simulation data
____________
Relaxed crystal structures (calculated, from a machine-learned potential, ±6 kJ/mol per atom)

GdPS4
Space group I4_1/acd (No. 142), 96 atoms in the conventional cell, origin choice 2
Cell: a = 10.684 Å, c = 19.033 Å
Gd ×8 at 0.0000 0.2500 0.1250; neighbours 8 S at 2.89–2.91 Å
Gd ×8 at 0.0000 0.2500 0.8750; neighbours 8 S at 2.82–3.00 Å
P ×16 at 0.7500 0.2873 0.0000; neighbours 4 S at 2.03 Å
S ×32 at 0.0690 0.5034 0.1616; neighbours 1 P at 2.03 Å, 2 Gd at 2.82–2.89 Å
S ×32 at 0.8617 0.3388 0.2471; neighbours 1 P at 2.03 Å, 2 Gd at 2.91–3.00 Å
Volume 135.8 Å³ per formula unit, formation energy −714 kJ/mol

GdPS
Space group Pnma (No. 62), 24 atoms in the conventional cell
Cell: a = 5.390 Å, b = 5.344 Å, c = 16.640 Å
Gd ×4 at 0.0156 0.7500 0.3623; neighbours 5 S at 2.78–2.88 Å, 4 P at 3.09–3.11 Å
Gd ×4 at 0.9845 0.7500 0.8530; neighbours 5 S at 2.74–2.83 Å, 4 P at 2.91–3.10 Å
P ×8 at 0.7048 0.5376 0.5025; neighbours 2 P at 2.25–2.27 Å, 4 Gd at 2.91–3.11 Å
S ×4 at 0.5145 0.7500 0.3110; neighbours 5 Gd at 2.76–2.88 Å
S ×4 at 0.4880 0.7500 0.8169; neighbours 5 Gd at 2.74–2.83 Å
Volume 59.9 Å³ per formula unit, formation energy −524 kJ/mol

GdPaTc2
Space group Fm-3m (No. 225), 16 atoms in the conventional cell
Cell: a = 6.835 Å
Gd ×4 at 0.0000 0.0000 0.0000; neighbours 8 Tc at 2.96 Å, 6 Pa at 3.42 Å, 12 Gd at 4.83 Å
Pa ×4 at 0.0000 0.5000 0.0000; neighbours 8 Tc at 2.96 Å, 6 Gd at 3.42 Å, 12 Pa at 4.83 Å
Tc ×8 at 0.7500 0.7500 0.7500; neighbours 4 Pa at 2.96 Å, 4 Gd at 2.96 Å, 6 Tc at 3.42 Å
Volume 79.8 Å³ per formula unit, formation energy −28 kJ/mol

GdPb3
Space group Pm-3m (No. 221), 4 atoms in the conventional cell
Cell: a = 4.790 Å
Gd ×1 at 0.5000 0.5000 0.5000; neighbours 12 Pb at 3.39 Å, 6 Gd at 4.79 Å
Pb ×3 at 0.0000 0.0000 0.5000; neighbours 4 Gd at 3.39 Å, 8 Pb at 3.39 Å
Volume 109.9 Å³ per formula unit, formation energy −171 kJ/mol

Gd3Pd2
Space group P4/mbm (No. 127), 10 atoms in the conventional cell
Cell: a = 7.781 Å, c = 3.958 Å
Gd ×4 at 0.1645 0.3355 0.5000; neighbours 6 Pd at 3.00–3.04 Å, 11 Gd at 3.52–4.11 Å
Gd ×2 at 0.5000 0.5000 0.0000; neighbours 4 Pd at 3.05 Å, 10 Gd at 3.52–3.96 Å
Pd ×4 at 0.8695 0.3695 0.0000; neighbours 1 Pd at 2.87 Å, 8 Gd at 3.00–3.05 Å
Volume 119.8 Å³ per formula unit, formation energy −340 kJ/mol

Gd2RhPd
Space group Fm-3m (No. 225), 16 atoms in the conventional cell
Cell: a = 6.927 Å
Gd ×8 at 0.7500 0.2500 0.2500; neighbours 4 Rh at 3.00 Å, 4 Pd at 3.00 Å, 18 Gd at 3.46–4.90 Å
Pd ×4 at 0.5000 0.5000 0.0000; neighbours 8 Gd at 3.00 Å, 6 Rh at 3.46 Å
Rh ×4 at 0.5000 0.0000 0.0000; neighbours 8 Gd at 3.00 Å, 6 Pd at 3.46 Å
Volume 83.1 Å³ per formula unit, formation energy −312 kJ/mol


Crystal structures (computed, ±0.05 eV per atom)

Mo3C8N2S13
Space group P1 (No. 1), 26 atoms in the conventional cell
Cell: a = 5.787 Å, b = 9.423 Å, c = 9.895 Å, α = 109.29 °, β = 90.13 °, γ = 94.72 °
Mo ×1 at 0.3888 0.3190 0.8195; neighbours 7 S at 2.37–2.49 Å, 2 Mo at 2.69–2.70 Å
Mo ×1 at 0.3668 0.1668 0.5347; neighbours 7 S at 2.38–2.52 Å, 2 Mo at 2.70 Å
Mo ×1 at 0.4038 0.4726 0.6335; neighbours 7 S at 2.38–2.49 Å, 2 Mo at 2.69–2.71 Å
C ×1 at 0.0369 0.1427 0.0133; neighbours 2 C at 1.49 Å, 1 N at 1.55 Å, 1 S at 1.75 Å
C ×1 at 0.0680 0.9867 0.0102; neighbours 1 N at 1.47 Å, 3 C at 1.49–1.75 Å
C ×1 at 0.8027 0.0560 0.9937; neighbours 1 N at 1.44 Å, 3 C at 1.47–1.75 Å
C ×1 at 0.9288 0.9573 0.8753; neighbours 2 C at 1.47–1.49 Å
C ×1 at 0.0859 0.6292 0.2322; neighbours 1 N at 1.36 Å, 1 C at 1.59 Å
____________
-- end --
– Fixed the ending of OMG M07 so that the final mission speech does not play twice.
– Fixed a potential crash that would occur in Caen M08.
– Fixed Normandy M10 to ensure that the medal objective occurs when the Rangers arrive.
– Ensured that the player would start with enough fuel to build a Howitzer at the start of Caen M01.
– Removed extra lines in OMG M02 that were inaudible to the player with regards to the found plans.
– Fixed a minor pathing issue in M05 of Best when squads garrison a particular house.
– Fixed a keyless text reference when the player selects the neutral Goliaths in Normandy M08.
– Fixed the special single player manpower point to increase in MP rate when an outpost is built on the point.
– Ensured that the forward Motorpool Normandy M06 does not disappear when destroyed.
– Map changes to Normandy M09.
– Airborne Satchel Charges reduced in cost from 75munitions to 50munitions.
– American 105mm artillery barrage recharge increased by 25s.
– American 76mm gun upgrade cost reduced from 200mp/100fuel to 200mp/85fuel.
– American Airborne Recoilless Rifles have their setup times reduced to enable them to fire more effectively at moving vehicles.
– American BAR weapon damage modifier increased from .5 to .75 against Marder III armour type. BAR will do more damage when it penetrates the armour of the Marder III.
– American Offmap artillery arrival delay reduced by 1s.
– American Rangers have some changes to their veterancy. Vet 1 received accuracy bonus is moved to Vet 2. Vet 2 received damage modifier is moved to Vet 1.
– American Rangers have their reinforce costs increased by approximately 10mp per soldier.
– American Riflemen receive longer range sticky bombs ability at Vet level 2.
– American Sherman .50cal turret mount cost reduced from 100munitions to 75munitions.
– British 17 pounder AT gun has its range increased marginally to account for the size of its emplacement.
– British 25 Pounder scatter tuned to reduce overshooting.
– British Armour Command Truck and Field Support Truck have their sight radii tuned.
– British Deploy Marksman ability range reduced from 35 to 30.
– British officers and Recon squads have their camouflage detection increased marginally.
– British Sappers have their health individually increased by 5.
– British trucks have a small camo detection radius.
– Commando Artillery cost increased from 80munitions to 100munitions.
– Defensive Operations (researched at the HQ) is required to enable healing at Panzer Elite Medical stations.
– Goliath has reduced chance of taking an engine critical from small arms fire.
– Jagdpanther costs set to be the same as King Tiger. Will cost 100mp upkeep per minute for 5 minutes.
– M8 Greyhound 37mm gun cool down reduced from 9s to 7s.
– MG42 Suppression increased vs tp_infantry_soldier (British Infantry/Panzer Elite Infantry)).
– On map American 105mm howitzers and all Flak 88 variants have their build times reduced from 90s to 60s.
– Pak 38 Vet 3 damage modifier reduced from 1.25 to 1.15
– Panzer Elite AT grenades set to do matching damage vs tp_infantry_soldier (British Infantry/Panzer Elite Infantry) target types
– Panzer Elite AT Halftrack Focused Firing ability increased in cost from
30munitions to 40munitions.
– Panzer Elite AT Halftrack Focused Firing ability will set a .55 speed modifier on the AT Halftrack for the duration of the ability.
– Panzer Elite AT Halftrack Treadbreaker ability cost increased from 25munitions to 40munitions.
– Panzer Elite AT Halftrack Treadbreaker ability range decreased from 45 to 32.
– Panzer Elite Booby Trap ability recharge time increased.
– Panzer Elite Defensive Operations cost increased from 100mp/20fuel to 150mp/30fuel
– Panzer Elite Fallschirmjager FG42 weapon has its rate of fire reduced from 8 to 7.
– Panzer Elite Fallschirmjager FG65 weapon is less effective against units in light and open cover.
– Panzer Elite Flakvierling 38 cost changed from 340mp/20fuel to 300mp/35fuel.
– Panzer Elite Funkwagen steals 100% of resources from enemy sectors now instead of 50%.
– Panzer Elite grenadiers receive veterancy at a slower rate. Required 8 points for vet 1, 22 for vet 2, 36 for vet 3, now requires 12 points for vet 1, 26 for vet 2, 40 for vet 3.
– Panzer Elite Infantry Halftrack cost increased from 240mp/15fuel to 240mp/20fuel.
– Panzer Elite Infantry Halftrack had main MG42 Suppression reduced vs units in heavy and light cover.
– Panzer Elite Infantry Halftrack health reduced from 300 to 285.
– Panzer Elite Infantry lose their received_accuracy modifiers for Defensive Vet 1 and Defensive Vet 2
– Panzer Elite Jager Kommand and Support Kommand costs increased from 220mp/20fuel to 220mp/30fuel.
– Panzer Elite Luftwaffe Commander tree has its command point costs modified.
Fallschirmjager increased from 2 to 3, Luftwaffe Ground Forces reduced from 2 to 1, Wirblewind increased by 1, Butterfly bombs reduced by 1.
– Panzer Elite Mortar Halftrack barrage tuned by adding 1s to each cool down.
– Panzer Elite Munition Halftrack cost reduced from 220mp/25fuel to 200mp/15fuel
– Panzer Elite Panzer IV Infantry Support tank had its main weapon accuracy increased vs tp_infantry (US and Wehrmacht infantry) and tp_infantry_elite (US Rangers) from .4 to .5.
– Panzer Elite Scout Car Logistik Upgrade decreased in cost from 40munitions to 25munitions.
– Panzer Elite Sector Artillery costs 3 command points instead of 4.
– Panzer Elite Tank Busters reduced in cost from 390mp to 360mp.
– Panzer Elite Wirblewind AA vehicle increased in effectiveness vs light vehicles.
Rounds Will have a greater chance of penetrating Armour of vehicles like M24 Greyhound and M19 Halftracks.
– Panzer Elite Wirblewind has improved accuracy modifiers against massed infantry.
– Panzer Grenadiers max builders set from 12 to 6. This will reduce the construction speed of Panzer Elite infantry.
– Probability of blowing up a flamethrower armed soldier is reduced.
– Turret mounted machine gunners have their chance of death criticals reduced in most weapon categories.
– Wehrmacht Flak 88 health increased from 200 to 325.
– Wehrmacht Registered Artillery cost reduced from 150munitions to 125munitions.
– Wehrmacht StuH 42 weapon does marginally increased area damage to infantry.
– Wehrmacht Volksgrenadiers get a new K98 rifle tuned vs tp_infantry_soldier (British Infantry/Panzer Elite Infantry). Damage modifier increased from .6 to .65.
Data Bug Fixes
– Set UI stats correctly for Jagdpanther. Was 3/5/5/4, should be 9/3/7/5.
– Axis 88 crews will no longer lose their medical kit during the Battle Phase.
– PE Assault Grenadiers cannot pick up dropped bazookas that they cannot use.
– Axis Wehrmacht and Stormtroopers no longer use the same group selection.
Double-clicking on either unit type will no longer select both unit types.
– British Command Trucks will crush tank traps or other blocking objects for a short duration when they first appear on the map.
– Kettenkrad will no longer have the rudimentary repair ability before the Tank Destroyer command tree is selected.
– The American Tank Depot will count properly in Annihilate Games. Players will not lose Annihilate Games if all they have left is a Tank Depot.
– Panzer Elite Sprint Ability is visible with requirements
– Activate Panther Battlegroup upgrade on HQ now has a shortcut key.
– Units can no longer repair slit trenches.
– Several UI bugs were fixed when British emplacements were taken over by non-British allied or enemy forces.
– Fixed a bug where the British Lt was applying his speed modifier bonus to some enemy and allied troops.
– Fixed a bug where Heroic Charge 'fatigue' modifiers were not being applied after Heroic Charge had been used.
– Fixed a bug where Panzer Grenadiers would detect mines while garrisoned in a halftrack.
– V1 Fixes – fixed a bug where the V1 would fail if it was targeted on a unit that died before the V1 arrived. V1s should only target position, not entity.
Map Changes
– Linden & Bedum added to the playlist.
– Bernieres Sur Mer – top fuel point on right side of island had a gap placed in the wall.
– Wolfheze – Some shotblocking hedgerows were placed by a house to the north of the bottom-left base.
– Bedum – Some shot blocking set around a house in the bottom center of the map.
– Linden – some points and victory points moved slightly to create better balance between the north and south teams.
– Best – some points moved to create better balance between the two players.
– Langres – Map base areas increased in size.